Manitoba Resources
- Clinic for Alcohol and Drug Exposed Children - Children’s Hospital of Winnipeg (204-787-1828)
- Addictions Foundation of Manitoba Youth Unit – (204-944-6235)
- Aboriginal Health and Wellness Centre FASD Prevention Program (204-925-3750)
- Nor’West Mentor Program (204-940-6646)
- FASD Outreach Team (204-945-6333)
- Fetal Alcohol Family Association of Manitoba (204-786-1847)
- Book Resource: ‘So You Have Been Diagnosed with FASD – Now What?’ The goal of this handbook is to help young people with FASD learn more about Fetal Alcohol Spectrum Disorder (FASD). It also offers strategies that those with FASD can use to better understand themselves, improve relationships, manage feelings, do better in school and live a healthy life. Includes information, strategies, several activities and quizzes.
____________
Polymorphs of Li2Co3MnO8 (computed, machine-learned potential, ±9 kJ/mol)

A) C2/m, 129.0 Å³ per formula unit, relative energy 90.4 kJ/mol; a = 9.641 Å, b = 5.596 Å, c = 5.663 Å, β = 122.4 °
   Li (0.250, 0.250, 0.000): 6 O at 2.08–2.19 Å
   Mn (0.500, 0.500, 0.500): 6 O at 1.88 Å
   Co (0.500, 0.000, 0.500): 6 O at 1.87 Å
   Co (0.750, 0.750, 0.500): 6 O at 1.90 Å
   O (0.516, 0.753, 0.294): 2 Co at 1.87–1.90 Å, 1 Mn at 1.89 Å, 1 Li at 2.19 Å
   O (0.269, 0.000, 0.292): 3 Co at 1.88–1.90 Å, 2 Li at 2.10 Å
   O (0.769, 0.000, 0.288): 1 Mn at 1.88 Å, 2 Co at 1.91 Å, 2 Li at 2.08 Å

B) R-3m, 126.5 Å³ per formula unit, relative energy 0.8 kJ/mol; a = 5.640 Å, c = 13.777 Å
   Li (0.000, 0.000, 0.875): 4 O at 1.90–1.91 Å
   Mn (0.000, 0.000, 0.500): 6 O at 1.90 Å
   Co (0.167, 0.833, 0.333): 6 O at 1.89 Å
   O (0.700, 0.850, 0.587): 1 Mn at 1.90 Å, 2 Co at 1.90 Å, 1 Li at 1.90 Å
   O (0.000, 0.000, 0.264): 3 Co at 1.89 Å, 1 Li at 1.91 Å

C) C2/m, 128.5 Å³ per formula unit, relative energy 84.1 kJ/mol; a = 9.651 Å, b = 5.597 Å, c = 5.757 Å, β = 124.3 °
   Li (0.000, 0.500, 0.500): 6 O at 2.11 Å
   Li (0.500, 0.500, 0.500): 6 O at 2.11 Å
   Mn (0.000, 0.000, 0.000): 6 O at 1.90 Å
   Co (0.500, 0.000, 0.000): 6 O at 1.89–1.92 Å
   Co (0.250, 0.250, 0.000): 6 O at 1.87–1.89 Å
   O (0.736, 0.000, 0.201): 3 Co at 1.87–1.89 Å, 1 Li at 2.12 Å
   O (0.262, 0.500, 0.793): 2 Co at 1.89 Å, 1 Mn at 1.90 Å, 1 Li at 2.11 Å
   O (0.013, 0.249, 0.787): 2 Co at 1.89–1.92 Å, 1 Mn at 1.91 Å, 2 Li at 2.11 Å

D) P6_3mc, 122.0 Å³ per formula unit, relative energy 71.9 kJ/mol; a = 5.592 Å, c = 9.008 Å
   Li (0.333, 0.667, 0.896): 4 O at 1.87–1.90 Å
   Li (0.000, 0.000, 0.997): 4 O at 1.72–1.85 Å
   Mn (0.333, 0.667, 0.487): 6 O at 1.91–1.94 Å
   Co (0.170, 0.830, 0.213): 6 O at 1.85–1.93 Å
   O (0.166, 0.834, 0.599): 1 Li at 1.85 Å, 1 Mn at 1.91 Å, 2 Co at 1.93 Å
   O (0.039, 0.520, 0.341): 1 Li at 1.87 Å, 2 Co at 1.89 Å, 1 Mn at 1.94 Å
   O (0.333, 0.667, 0.107): 3 Co at 1.85 Å, 1 Li at 1.90 Å
   O (0.000, 0.000, 0.307): 1 Li at 1.72 Å, 3 Co at 1.85 Å

E) P4_132, 126.5 Å³ per formula unit, relative energy 0.0 kJ/mol; a = 7.968 Å
   Li (0.248, 0.248, 0.248): 4 O at 1.90 Å
   Mn (0.625, 0.125, 0.375): 6 O at 1.90 Å
   Co (0.875, 0.375, 0.375): 6 O at 1.88–1.90 Å
   O (0.638, 0.363, 0.363): 2 Co at 1.90 Å, 1 Mn at 1.90 Å, 1 Li at 1.90 Å
   O (0.140, 0.860, 0.360): 3 Co at 1.88 Å, 1 Li at 1.90 Å

F) P4_332, 126.5 Å³ per formula unit, relative energy 0.0 kJ/mol; a = 7.968 Å
   Li (0.998, 0.998, 0.998): 4 O at 1.90 Å
   Mn (0.125, 0.875, 0.375): 6 O at 1.90 Å
   Co (0.125, 0.125, 0.625): 6 O at 1.88–1.90 Å
   O (0.113, 0.113, 0.388): 2 Co at 1.90 Å, 1 Mn at 1.90 Å, 1 Li at 1.90 Å
   O (0.110, 0.610, 0.890): 3 Co at 1.88 Å, 1 Li at 1.90 Å


Polymorphs of Li2Co3NbO8 (±2 kcal/mol)

A) P4_332, 132.8 Å³ per formula unit, energy above the lowest 2.0 kcal/mol; a = 8.098 Å
   Li (0.992, 0.992, 0.992): 4 O at 1.87–1.93 Å
   Nb (0.125, 0.875, 0.375): 6 O at 1.99 Å
   Co (0.123, 0.127, 0.625): 6 O at 1.89–1.95 Å
   O (0.113, 0.120, 0.387): 2 Co at 1.93–1.95 Å, 1 Li at 1.93 Å, 1 Nb at 1.99 Å
   O (0.109, 0.609, 0.891): 1 Li at 1.87 Å, 3 Co at 1.89 Å

B) R-3m, 133.3 Å³ per formula unit, energy above the lowest 6.3 kcal/mol; a = 5.736 Å, c = 14.028 Å
   Li (0.667, 0.333, 0.457): 4 O at 1.90–1.98 Å
   Nb (0.667, 0.333, 0.833): 6 O at 1.98 Å
   Co (0.833, 0.667, 0.667): 6 O at 1.91–1.93 Å
   O (0.975, 0.488, 0.744): 1 Li at 1.90 Å, 2 Co at 1.93 Å, 1 Nb at 1.98 Å
____________
- FASD Life’s Journey An agency providing disability services in multiple rural and urban locations within the province of Manitoba. We offer Residential, Outreach, and Fostering programs with adjunct services including Cultural supports, Clinical resources, addictions and wellness programming opportunities.
- Healthy Child Manitoba: FASD Manitoba Resource List A comprehensive list of services and agencies specific to supporting individuals with FASD.
- Manitoba Addiction Agency Network Represents addictions agencies and programs funded through Manitoba Health. This website includes a comprehensive list with links to various organizations and supports that aim to help Manitobans struggling with addiction.
- Manitoba FASD Centre The Manitoba FASD Centre is a multidisciplinary assessment, education, training and research service of the Winnipeg Regional Health Authority Child Health Program. It provides assessment and diagnosis of Fetal Alcohol Spectrum Disorder in individuals.
- New Directions Family Support, Education, and Counselling Program
- Social Thinking PD, webinars, and resources to facilitate social thinking and social skill development, including self-regulation.
- The Provincial Outreach Program for Fetal Alcohol Spectrum Disorder (POPFASD) A British Columbia website that includes access to current research, ideas, strategies, training and resources in order to build capacity in school districts for students with FASD and their teachers.
- What Educators Need to Know About FASD: Working Together to Educate Children in Manitoba with Fetal Alcohol Spectrum Disorder The goal of this resource guide is to provide teachers with a clear understanding of the needs of students with Fetal Alcohol Syndrome or Fetal Alcohol Effect by describing the common learning and behavioural characteristics, and suggesting strategies that may be helpful in supporting children who are alcohol-affected in the classroom.
Current Feb 2016